A Life's Pursuit: Maze of Discontent

Wednesday, January 28, 2009

(a table of results from elsewhere)
## Reaction energies, calculated (gas phase, 298.15 K, from a machine-learned potential, ±3 kJ/mol)

| reaction | reaction enthalpy (kJ/mol) | Gibbs energy of reaction (kJ/mol) |
| --- | --- | --- |
| FN1CCOCC1 + ClCl (chlorine) = FN1CCOC(Cl)C1 + Cl (hydrogen chloride) | -129 | -127 |
| FN1CCOCC1 + ClCl (chlorine) = FN1CCOCC1Cl + Cl (hydrogen chloride) | -113 | -110 |
| N#CC1CN(C(F)(F)F)CCO1 + ClCl (chlorine) = N#CC1CN(C(F)(F)F)C(Cl)CO1 + Cl (hydrogen chloride) | -126 | -123 |
| N#CC1CN(C(F)(F)F)CCO1 + ClCl (chlorine) = N#CC1CN(C(F)(F)F)CC(Cl)O1 + Cl (hydrogen chloride) | -127 | -125 |
Back to the piece.

Maze of Discontent

The snow is gone but its energy still resides. We spend our days chasing a dream, some say "the American Dream;" but can a country claim a dream? Are all the rats in the maze aware that all the paths but one are dead ends? Its funny odd because everybody is selling the "one" way and any logical mind knows there are at least several ways to a destination. In America, at least for the moment, it's very easy to see that the BIG companies have let us down. Jobs that people thought were infinitely secure are gone. The system appears to be killing off the little people, the mom and pop companies and farmers that are truely the backbone of this great country fall by the hundreds. Radio shows (some) seem to be focused on FDR, the Great Depression and WPA when they aren't cramming down our throats how BAD the future is and what a mess the President is going to make.

Next comes a table of results. The piece continues afterwards.
~~~
## Isomers (calculated, gas phase, 298.15 K)

### C8H10N2O3S2 (±0.7 kcal/mol)

| isomer | enthalpy above the lowest of these (kcal/mol) |
| --- | --- |
| O=C(c1cocn1)[C@H](NO)[C@@H]1CCSS1 | 42.1 |
| CSc1csc(N(C)[C@H](C=O)C(=O)O)n1 | 0.0 |

### C13H21N4OPS (±0.3 kcal/mol)

| isomer | enthalpy above the lowest of these (kcal/mol) |
| --- | --- |
| CP(C)[C@H]1N[C@@H]([C@H](N)/C=N\O)C[C@@H]1/C=C/c1cnsc1 | 0.9 |
| CP(C)[C@H]1N[C@H]([C@H](N)/C=N/O)C[C@H]1/C=C/c1cnsc1 | 0.5 |
| CP(C)[C@H]1N[C@H]([C@@H](N)/C=N/O)C[C@H]1/C=C/c1cnsc1 | 0.3 |
| CP(C)[C@H]1N[C@H]([C@H](N)/C=N/O)C[C@@H]1/C=C\c1cnsc1 | 0.0 |

### C10H17NS (±0.2 kcal/mol)

| isomer | enthalpy above the lowest of these (kcal/mol) |
| --- | --- |
| C=CC/C=C/S[C@H](C=C)N(C)C | 0.5 |
| C=CC/C=C\S[C@H](C=C)N(C)C | 0.0 |

### C7H11NO3S (±0.5 kcal/mol)

| isomer | enthalpy above the lowest of these (kcal/mol) |
| --- | --- |
| C=C/C=C(\CN)C(=O)S(C)(=O)=O | 42.1 |
| CC(=O)C/N=C/C=C/S(C)(=O)=O | 38.9 |
| C[S@](=O)[C@@](N)(O)Cc1ccco1 | 27.9 |
| C=C[C@H]1CS[C@H](OCC(N)=O)O1 | 17.9 |
| C=C[C@H](OC(=O)CSC)C(N)=O | 0.0 |
~~~

Can he really make it any worse than the "know it alls" that got us here as they ran away with the loot have done? How do you do a job that bad and still get to keep your jobs PLUS get MORE money to manage again? Sign me up! Oh the billions flowing down the hill, long dried up before they reach the backbone. Skeletons without a spine fall from their own weight. Sure, lets give em more money and slap their hands for just being American.... And what stupid idot would boldly say "I want the president to fail!?" Are not all our destinies linked and bound together? That reminds me of the story of the frog and the scorpion. If we cannot change our private thoughts, our public displays will always be a disgrace.

Conformers, calculated (isolated molecules, atoms numbered as in the SMILES, hydrogens last, machine-learned potential, ±0.004 eV)

**O=C(NCn1ccc(/C=C\c2cccc(Br)c2)c1)C1CCC1**

| conformer | shape | energy above the lowest (eV) |
| --- | --- | --- |
| 1 | O1-C2-N3-C4 10°; C2-N3-C4-N5 86°; N3-C4-N5-C6 -80°; C7-C8-C9-C10 146°; C9-C10-C11-C12 137° | 0.000 |
| 2 | O1-C2-N3-C4 17°; C2-N3-C4-N5 84°; N3-C4-N5-C6 101°; C7-C8-C9-C10 177°; C9-C10-C11-C12 114° | 0.115 |
| 3 | O1-C2-N3-C4 12°; C2-N3-C4-N5 81°; N3-C4-N5-C6 -83°; C7-C8-C9-C10 -166°; C9-C10-C11-C12 -133° | 0.125 |
| 4 | O1-C2-N3-C4 -8°; C2-N3-C4-N5 -87°; N3-C4-N5-C6 78°; C7-C8-C9-C10 167°; C9-C10-C11-C12 -64° | 0.127 |
| 5 | O1-C2-N3-C4 6°; C2-N3-C4-N5 88°; N3-C4-N5-C6 -78°; C7-C8-C9-C10 18°; C9-C10-C11-C12 45° | 0.128 |

**O=C(NCn1ccc(F)n1)Nc1nncs1**

| conformer | shape | energy above the lowest (eV) |
| --- | --- | --- |
| 1 | O1-C2-N3-C4 6°; C2-N3-C4-N5 80°; N3-C4-N5-C6 -87°; O1-C2-N11-C12 -178°; C2-N11-C12-N13 -1°; hydrogen bond N3-H···N13 1.95 Å | 0.000 |
| 2 | O1-C2-N3-C4 4°; C2-N3-C4-N5 81°; N3-C4-N5-C6 -85°; O1-C2-N11-C12 -179°; C2-N11-C12-N13 0°; hydrogen bond N3-H···N13 1.95 Å | 0.000 |
| 3 | O1-C2-N3-C4 13°; C2-N3-C4-N5 78°; N3-C4-N5-C6 -91°; O1-C2-N11-C12 0°; C2-N11-C12-N13 179° | 0.028 |
| 4 | O1-C2-N3-C4 14°; C2-N3-C4-N5 76°; N3-C4-N5-C6 -93°; O1-C2-N11-C12 -1°; C2-N11-C12-N13 -180° | 0.029 |
| 5 | O1-C2-N3-C4 157°; C2-N3-C4-N5 92°; N3-C4-N5-C6 97°; O1-C2-N11-C12 -2°; C2-N11-C12-N13 178°; hydrogen bond N11-H···N10 2.02 Å | 0.086 |
-- end --

There won't be any shortcuts and before its done; we'll all have to roll up our sleeves and push the car out of the mud. Yes, we're gonna get muddy, dirty, sweaty, testy, exhausted and probably sick of one another; but we won't be defeated! You can pick your career but you can't choose your family. Somehow this country typically prevails in spite of itself. While that shouldnt make us sigh with relief and complacency; it should make us endeavor to be that much more steadfast at accomplishing restoration of strength, unity and stability. No house stands divided. Surely things will be better; even if we all choke on hope.


Andrew Stanfield said...

It doesn't seem like there's a bottom right now, but we'll find it and we'll do what we have to do. We can carry on with hope or without it.

Linda Russell said...

As with all rock bottoms, we finally grow up. We see there is no way around univeral rules.

Give more than you take.
Spend less than you make.
Be kind with your words and hard on yourself.